Count the lines further on that hold "crystal".

/*
Relaxed crystal structure (calculated, from a machine-learned potential, ±1.2 kcal/mol per atom)

BaCa4Co2N4
Space group P4/ncc (No. 130), 44 atoms in the conventional cell, origin choice 2
Cell: a = 8.293 Å, c = 12.209 Å
Ba ×4 at 0.2500 0.2500 0.3434; neighbours 4 N at 2.90 Å
Ca ×16 at 0.3696 0.5832 0.0934; neighbours 4 N at 2.42–2.53 Å
Co ×8 at 0.9059 0.0941 0.2500; neighbours 2 N at 1.81 Å
N ×16 at 0.3731 0.9315 0.3952; neighbours 1 Co at 1.81 Å, 4 Ca at 2.42–2.53 Å, 1 Ba at 2.90 Å
Volume 209.9 Å³ per formula unit, formation energy -177 kcal/mol
*/

1